Wednesday, May 30, 2012

Fernbank Science Center update

Per AJC, Fernbank Science Center has been removed from the cut list:
On Tuesday, board members took the Fernbank closure off the table. In an unofficial poll, they also scrapped the idea of saving $330,000 by eliminating middle school sports and saving $5 million by outsourcing custodians. They added cuts to health and dental insurance subsidies for employees for a savings of nearly $7 million, agreed to eliminate 200 teachers' aides for another $7 million and supported cutting the school system's pre-kindergarten program expenditures of $2.7 million.
The discussion continues, fast and furious, at the Getting Schooled blog.

The Virginia Highlands Patch live-blogged the May 31 Board of Education meeting's public comment section.

Tuesday, May 29, 2012

Stream restoration workshop (South River Watershed Alliance)

In our area, we usually hear about projects involving our local creeks and their connection to the Chattahoochee River watershed. But DeKalb County is also home to the South River, and the AJC reports that the South River Watershed Alliance is hosting a workshop on stream restoration that will be open to the public:

South River Watershed Alliance presents a free community workshop--River of Opportunity: Community-led Restoration of South River and the Pursuit of Environmental Justice. The purpose of the workshop is to generate dialogue about current and historical disregard of urban waterways, streams, creeks and rivers in general and South River specifically, the lack of river restoration efforts in communities of color, and offer strategies on how to engage affected communities.  
Confirmed panelists include Sharon Moran, PhD, Associate Professor and Coordinator of the Environmental and Natural Resources Policy Doctoral Program, Clark University; David Deganian, staff attorney with Greenlaw, an environmental and public interest law firm; and Johnny Waits, noted historian and curator of Flat Rock Archives. The workshop is free to the public.  Light refreshments will be served. ... See for sign-up information.

Monday, May 28, 2012

(numbers from a calculation from elsewhere)
<<<
**Proton affinities (computed, gas phase, 298.15 K, from a machine-learned potential, ±2 kJ/mol)**

N#CC1CCCC(C(F)(F)F)O1:

| ion formed | atom | proton affinity (kJ/mol) |
| --- | --- | --- |
| [NH+]#CC1CCCC(C(F)(F)F)O1 | N | 770.4 |
| N#CC1CCCC(C(F)(F)F)[OH+]1 | O | 728.0 |

NC(=O)C1NCCCCC1CCC1CCc2ncccc21:

| ion formed | atom | proton affinity (kJ/mol) |
| --- | --- | --- |
| NC(=O)C1NCCCCC1CCC1CCc2[nH+]cccc21 | N | 991.9 |
| NC(=O)C1[NH2+]CCCCC1CCC1CCc2ncccc21 | N | 972.8 |
| NC(=[OH+])C1NCCCCC1CCC1CCc2ncccc21 | O | 919.5 |

CP(C)(=O)C1CCCC1:

| ion formed | atom | proton affinity (kJ/mol) |
| --- | --- | --- |
| CP(C)(=[OH+])C1CCCC1 | O | 937.7 |

CC1OCCCO1:

| ion formed | atom | proton affinity (kJ/mol) |
| --- | --- | --- |
| CC1OCCC[OH+]1 | O | 827.3 |

N#CCCN=C=O:

| ion formed | atom | proton affinity (kJ/mol) |
| --- | --- | --- |
| [NH+]#CCCN=C=O | N | 781.9 |
| N#CCC[NH+]=C=O | N | 755.0 |
| N#CCCN=C=[OH+] | O | 714.1 |

CNc1c(C)cc(C=O)c(P(C)C)c1S(=O)(=O)C1CCNC1:

| ion formed | atom | proton affinity (kJ/mol) |
| --- | --- | --- |
| CNc1c(C)cc(C=O)c([PH+](C)C)c1S(=O)(=O)C1CCNC1 | P | 1008.6 |
| CNc1c(C)cc(C=O)c(P(C)C)c1S(=O)(=O)C1CC[NH2+]C1 | N | 978.8 |
| C[NH2+]c1c(C)cc(C=O)c(P(C)C)c1S(=O)(=O)C1CCNC1 | N | 950.6 |
| CNc1c(C)cc(C=[OH+])c(P(C)C)c1S(=O)(=O)C1CCNC1 | O | 926.0 |

NC(=O)c1cc(N)no1:

| ion formed | atom | proton affinity (kJ/mol) |
| --- | --- | --- |
| NC(=O)c1cc(N)[nH+]o1 | N | 875.5 |
| NC(=[OH+])c1cc(N)no1 | O | 853.2 |
| NC(=O)c1cc([NH3+])no1 | N | 816.5 |

COC(C)(O)C1CCC1:

| ion formed | atom | proton affinity (kJ/mol) |
| --- | --- | --- |
| C[OH+]C(C)(O)C1CCC1 | O | 844.9 |

CC(C)CNC(=O)NC[N+](=O)[O-]:

| ion formed | atom | proton affinity (kJ/mol) |
| --- | --- | --- |
| CC(C)CNC(=[OH+])NC[N+](=O)[O-] | O | 884.0 |

N#CC1CCC(CO)C1:

| ion formed | atom | proton affinity (kJ/mol) |
| --- | --- | --- |
| [NH+]#CC1CCC(CO)C1 | N | 830.4 |
| N#CC1CCC(C[OH2+])C1 | O | 828.1 |

O=S(=O)(c1ccon1)C12CCCCC1CCNC2:

| ion formed | atom | proton affinity (kJ/mol) |
| --- | --- | --- |
| O=S(=O)(c1ccon1)C12CCCCC1CC[NH2+]C2 | N | 990.7 |
>>>
The text goes on here.

DeKalb County Schools: budget woes, Fernbank Science Center at risk

UPDATE: Sign petition @

Last Wednesday, the AJC reported that DeKalb County School System's Superintendent presented a dire picture of the system's budget to the DCSS Board of Education. One big concern is that Superintendent Atkison
"...wants to raise the tax rate by 2 mills while also increasing the student-teacher ratio by three per classroom. She and her staff revealed Wednesday that the DeKalb school district must close a $73 million gap between projected revenues and planned expenses. The gap is a result of a drop in property values in the county, plus a rise in health care and other costs, among other things." 
Following up on Friday, the AJC focused on how proposed budget cuts currently include shutting down Fernbank Science Center (FSC):

"The decades-old institution, owned and operated by the DeKalb County public school district, has offered a hands-on education to students and other visitors from across metro Atlanta and elsewhere. However, it might close, under a recommendation Thursday by the school board’s budget committee. Fernbank Science Center, which includes a planetarium, is near the Fernbank Museum of Natural History, which is operated by a separate nonprofit. 
At an annual cost of $4.7 million, the building and its 56 full-time employees now are looking like a luxury to school officials. They are struggling with a $73 million deficit, and may have to cut teachers and school days to balance the budget."

N.B. Fernbank Science Center (FSC) is operated by DCSS, and is independent from the Fernbank Museum of Natural History. See Fernbank Museum's history page for how the two are connected. Fernbank Forest had been managed by the FSC but as of June 2012 will revert to the Museum's control as their 48-year arrangement expires.

These reports have triggered spirited discussion in various blogs such as Decatur Metro and the AJC's Getting Schooled.

If you want to share your thoughts or concerns with the DCSS Superintendent or the DeKalb Board of Education, DeKalb School Watch Two (a blog that focuses primarily on DCSS issues) has one-click email links on the right margin.

Also note that the DCSS Board is scheduled for a budget meeting on Wednesday, May 30 (this link includes DCSS's meeting schedule and some meeting minutes; BOE member Nancy Jester has some of her own meeting notes available through her own blog.). DCSS meetings are broadcast on PDS-TV24.

Thursday, May 24, 2012

Your DeKalb Farmers Market -- Creative Loafing

Creative Loafing has a wonderful report by Thomas Wheatley on Your DeKalb Farmers Market. The article summarizes the market's history, the owner's goals and vision, and its proposed expansion.

It even has a little bit of local MANA history:

How it got started in the area behind Melton's:
"...He leased a 2-acre plot of land where a skating rink had burned down at the intersection of North Decatur Road and Scott Boulevard. He poured nearly every penny into building two adjoining greenhouses totaling 7,500 square feet and slapped a plastic roof on top.... 
Neighbors at first were keen on the idea of a nearby produce stand but soon grew weary of constant traffic and dust. An ultimatum by the county government to pave an expansion or watch his business get shut down was blocked by Manuel Maloof, the legendary DeKalb County CEO, who said his wife — who purchased peaches from the market for $2 a box — would kill him if he closed the store...
And how when an ice storm collapsed the structure in 1979, shoppers made donations that earned them credit for future transactions:
"It was the winter of 1979 that nearly ended the business. A storm came through one night, and rain filled the market's gutters and covered the roof. During the cold night, a heavy sheet of ice formed. A phone call from an employee jolted Blazer from bed. The market had collapsed. 
The insurance company said his policy didn't cover ice storms. Blazer asked customers for support and a loan. Write a check today, and two months later, when the store reopened, you could use the canceled check as a credit. Shoppers handed over cash. ... Within eight weeks the market was rebuilt and back in business." continue reading @ Creative Loafing
Sounds like we've been complaining about traffic for 30+ years!

Wednesday, May 23, 2012

Emory "Tired of Traffic" T-SPLOST website

FYI, Emory University has launched a website (called "Tired of Traffic") with information about the July 31 vote on transportation initiatives.

Screen shot captured from
Should you visit, note project map link on the left margin, and related resources on the right margin.

Tuesday, May 22, 2012

Memorial Day Weekend = Medlock Pool Opens

Memorial Day honors those who died while serving in the U.S. military. It does not look like there are any memorials/special events at the Decatur Cemetery or Oakland Cemetery, but Oakland is holding tours as usual on Saturday and Sunday.

For those who equate this holiday with the start of the summer break, here's some potential outings for the coming 3-day weekend:

Stone Mountain Park: who can resist the "Lasershow Spectacular in Mountainvision with a special, extended fireworks finale"? All three nights throughtout Memorial Day weekend?

Atlanta Jazz Festival: ongoing, but see their Memorial Day Weekend line-up at Piedmont Park

Georgia Renaissance Festival:

Decatur Art Festival -- Artists Market 


And... it's pool time (pdf file): per this document, the Medlock pool is open

Tuesdays – Saturdays noon-6:00 pm [yes, closed on Mondays]
Sundays 1:00 pm – 6:00 pm
Hours apply through Sept. 3, 2012
Daily Admission is $3/visit for county residents (or $45 for seasonal pass) [thanks to alert reader Blair for correcting the amounts!]

The Dangers of North Druid Hills Road

Our neighbors at North Druid Valley Hills are asking for everyone's support in addressing a dangerous stretch of road:

Image courtesy of

The North Druid Valley Hills Association is making a concerted effort to obtain a stop light at one of the exits from their neighborhood. As part of these efforts, they have created a website to draw attention to the issue. On the site are stories by residents and pictures showing the dangers they face entering and exiting their neighborhood. 
The majority of accidents listed have occurred while sitting stopped, waiting for an opportunity to turn INTO their neighborhood. This section of North Druid Hills Road is extremely dangerous ...

Please visit the website, in particular the Voice your support page, which includes contact information for County officials who have the power to address the situation.

The website also features incident reports and photos. 

Sunday, May 20, 2012

Perspectives on July 31 T-SPLOST

The AJC has a nice summary of how people in different counties perceive the coming T-SPLOST vote, see Will sales tax shorten Atlanta commutes, reduce traffic?

Thursday, May 17, 2012

Yellow Lab "Dolly" safe and found :)

Yay, Dolly's been found. A kind neighbor captured her and she's on her way home.

Tuesday, May 15, 2012

Clairmont Rd. lane closures [May 16-17]

Received via email from Commissioner Rader:
Lane Closures on Clairmont Road at the RR bridge between North Decatur and Starvine 
I was informed today that GDOT is allowing the railroad to close one lane in each direction on Clairmont Road for repairs to the RR bridge.  The lane closures are scheduled to begin on Wednesday, May 16th at 9am and will continue to be closed until the work is completed.  
The work is scheduled to be completed Thursday, May 17th in the evening. 
Marker located @ Starvine Way (Emory campus)

Sunday, May 13, 2012

GA Power to the rescue

A pine tree toppled across from Medlock Elementary, snapping an utility pole and snagging the power lines.

DeKalb firefighters and GA Power were on the scene soon thereafter. Here are some images of the GA Power crew at work.

Close-up of damages.

Wednesday, May 9, 2012

Recycling event [May 12]

See flyer below for more details.

May 12, 9am - 1pm @ Decatur First United Methodist Church (downtown Decatur)
Click to enlarge or see pdf here.

Saturday, May 5, 2012

Friends of DeKalb Animals fundraiser [May 6]

Friends of DeKalb Animals is hosting a fundraiser tomorrow at Pub 71 on Peachtree Road.

Click to enlarge.

Position open @ North Decatur United Methodist Church

For Immediate Release

North Decatur United Methodist Church is looking for a qualified person to direct our Parent’s Morning Out (PMO) program. We are a program dedicated to creating a compassionate learning community for infants, toddlers, preschoolers and their parents. 
Developmentally appropriate activities, outside play, art and music are part of our daily activities.  Our goal is to promote each child’s emotional intellectual, social, physical and spiritual growth in a loving, Christian environment. PMO operates year-round Monday - Friday 9:00 a.m. to 1:00 p.m.  Classes are offered for children ages 6 months to 5 years of age. 
The ideal candidate is a mature person with demonstrated administrative and/or teaching acumen in a daycare or early childhood education setting. Other experienced administrators are welcome to apply. Salary is negotiable. 
Please send your resume to: 
PMO Director Position
c/o North Decatur United Methodist Church
1523 Church Street, Decatur, GA. 30030 
We are looking to place this person into training the week of May 21st.

Thursday, May 3, 2012

"Supermoon" this weekend [May 5] reminds us that
The moon will swing in 221,802 miles (356,955 kilometers) from our planet, offering skywatchers a spectacular view of an extra-big, extra-bright moon, nicknamed a super moon. . . . To view this weekend's supermoon to best effect, look for it just after it rises or before it sets, when it is close to the horizon. There, you can catch a view of the moon behind buildings or trees, an effect which produces an optical illusion, making the moon seem even larger than it really is.
 When is that? has the answer:

Click image to enlarge. From

Unrelated to the article above, calculated results:
+++
## Geometry, computed (gas phase, Å, at the energy minimum)

### CN(Cc1ccccc1)C(=O)CCO, C11H15NO2

Rotational constants (GHz): 1.572, 0.339, 0.311

29
CN(Cc1ccccc1)C(=O)CCO
C -0.4973 0.0871 2.0241
H 0.8156 -3.1538 1.2531
N 0.4407 0.4649 0.9873
H -0.8692 3.5629 -1.2222
H -0.7834 -2.0858 -3.2963
H 0.0487 -0.3759 2.8460
C 0.4605 -2.9192 0.2573
H -1.0185 0.9546 2.4100
C -0.6469 -3.5927 -1.7719
C -0.5941 3.8738 -0.2111
C -0.1946 -3.8924 -0.4934
H -1.2284 -0.6327 1.6502
H 1.8080 -1.0235 1.4415
H -0.3500 -4.8789 -0.0800
C 1.3599 -0.5796 0.5510
H -0.3903 2.9857 1.7332
H 1.2722 3.8598 -0.5661
H -1.6338 2.2440 0.7298
C -0.4398 -2.3201 -2.2986
H -1.3229 4.6079 0.1281
O 0.6624 4.5142 -0.2060
O 1.1024 1.8167 -0.6958
C 0.2152 -1.3513 -1.5496
C -0.6278 2.6694 0.7156
H 0.3856 -0.3626 -1.9559
H 2.1388 -0.0963 -0.0323
C 0.6711 -1.6456 -0.2624
H -1.1545 -4.3459 -2.3577
C 0.3703 1.6152 0.2720

### CN(Cc1ccccc1)C(=O)Cc1ccncc1, C15H16N2O

Rotational constants (GHz): 0.603, 0.331, 0.266

34
CN(Cc1ccccc1)C(=O)Cc1ccncc1
C -0.4581 2.7810 -2.8960
H -0.1796 -0.8343 3.0469
H -1.6476 -1.5555 2.3629
C 0.3133 -3.6133 -0.4880
H 3.3432 -2.2586 0.1836
C 2.2764 -2.4262 0.2375
C -0.0856 2.3542 -0.5642
C 0.1270 -1.8971 1.2079
C -0.7133 -1.0459 2.1252
H 1.5786 1.0224 -0.2271
C -2.0601 0.1909 0.4711
N -1.0541 0.2369 1.5137
C 1.6822 -3.3903 -0.5721
H -1.0172 3.2629 -3.6881
O 0.7621 1.2014 2.4608
C 1.2497 1.4018 -2.3132
C -0.8147 2.9831 -1.5683
C -0.4310 2.5401 0.8925
H 0.2203 3.2916 1.3351
H 2.2843 -3.9686 -1.2585
C -0.4583 -2.8691 0.3995
H 2.0663 0.7694 -2.6364
H -1.6547 3.6205 -1.3255
H -2.3940 1.1886 0.2100
C 0.9762 1.5446 -0.9585
H -2.9190 -0.3698 0.8389
H -1.5240 -3.0498 0.4682
H -1.4586 2.8898 0.9893
C 1.5050 -1.6837 1.1232
H -0.1530 -4.3663 -1.1077
C -0.1915 1.2745 1.6977
H -1.6838 -0.2966 -0.4309
H 1.9591 -0.9310 1.7538
N 0.5545 2.0021 -3.2833

### CN(Cc1ccco1)C(=O)CBr, C8H10BrNO2

Rotational constants (GHz): 1.163, 0.370, 0.328

22
CN(Cc1ccco1)C(=O)CBr
C -0.4733 -1.6520 -1.2638
C 0.0677 0.9038 0.8290
H 0.0644 1.1435 -2.7182
H -1.2225 -1.8838 0.7826
O 0.4216 -0.1206 1.6575
C -0.9073 0.5762 -0.2466
H 2.2379 2.3303 2.8299
H -1.1973 -3.3486 -0.2399
H 1.7164 -0.3144 3.2606
C -1.3695 -2.2808 -0.2156
H 0.6527 2.9882 0.6835
H 0.8794 -0.4249 -2.9234
Br -3.2471 -2.0246 -0.6585
O 0.1049 -2.3723 -2.0604
C 1.5646 1.6899 2.2895
H -1.8071 0.1299 0.1689
H -1.2093 1.5078 -0.7259
H 1.4399 0.7145 -1.6827
C 0.5653 0.3227 -2.2046
C 0.7376 2.0324 1.1699
N -0.3527 -0.2966 -1.2678
C 1.3338 0.3794 2.5359

### CN(Cc1ccco1)C(=O)CCC#N, C10H12N2O2

Rotational constants (GHz): 1.514, 0.304, 0.294

26
CN(Cc1ccco1)C(=O)CCC#N
H -1.2958 -0.5314 -2.7537
H -0.1624 1.3059 2.6435
C -0.2987 -0.9250 -2.6647
N -2.6129 0.3077 4.9537
C 0.1998 -2.1873 -3.1221
H -0.3376 -2.9542 -3.6502
H 1.8586 1.4244 -1.5280
H 1.8964 -0.7677 0.6881
C -2.4710 0.5383 3.8298
C -0.7845 0.6410 2.0437
H 0.1129 1.6825 -1.7140
N 0.6941 0.8696 0.0946
H -2.5757 1.8388 2.1969
C 0.8720 0.9984 -1.3487
C 1.8040 0.3091 0.8427
O 1.8593 -1.0863 -2.1125
H 2.7249 0.7807 0.5054
C 1.5044 -2.2285 -2.7613
C -0.5815 0.9230 0.5658
C 0.7436 -0.2975 -2.0653
O -1.5303 1.2004 -0.1537
C -2.2532 0.8224 2.4118
H -0.4646 -0.3774 2.2692
H 1.6926 0.5081 1.9029
H -2.8774 0.1623 1.8137
H 2.2829 -2.9574 -2.8878

### CN(Cc1ccco1)C(=O)CCO, C9H13NO3

Rotational constants (GHz): 1.694, 0.415, 0.377

26
CN(Cc1ccco1)C(=O)CCO
H 2.1243 0.9085 -3.7207
C 0.2486 -0.4107 -1.1548
H 2.4654 -1.1455 0.1260
N 0.3768 -0.9991 0.0630
C 1.1972 0.6395 -3.2181
H 1.7614 -0.1682 1.4292
+++

Tuesday, May 1, 2012


Just a reminder that ICS will be hosting an open house today, May 1.

See additional details here.